# Input
<<<
Bond dissociation enthalpies, calculated (isolated molecules, 298.15 K, ±0.02 eV)

OB(O)CC(O)Oc1ccccc1

| bond | radicals formed | bond dissociation enthalpy (eV) |
| --- | --- | --- |
| B-O | hydroxyl radical, [OH] + O[B]CC(O)Oc1ccccc1 | 6.579 |
| O-H | [O]B(O)CC(O)Oc1ccccc1 + hydrogen atom, [H] | 5.027 |
| C-H | OB(O)CC(O)Oc1cc[c]cc1 + hydrogen atom, [H] | 4.928 |
| C-H | OB(O)CC(O)Oc1[c]cccc1 + hydrogen atom, [H] | 4.906 |
| C-H | OB(O)CC(O)Oc1c[c]ccc1 + hydrogen atom, [H] | 4.880 |
| C-B | O[B]O + [CH2]C(O)Oc1ccccc1 | 4.665 |
| O-H | [O]C(CB(O)O)Oc1ccccc1 + hydrogen atom, [H] | 4.614 |
| C-O | [O]C(O)CB(O)O + phenyl radical, [c]1ccccc1 | 4.354 |
| C-O | OB(O)C[CH]Oc1ccccc1 + hydroxyl radical, [OH] | 4.313 |
| C-H | OB(O)[CH]C(O)Oc1ccccc1 + hydrogen atom, [H] | 4.245 |
| C-H | OB(O)C[C](O)Oc1ccccc1 + hydrogen atom, [H] | 4.155 |
| C-C | [CH2]B(O)O + O[CH]Oc1ccccc1 | 3.815 |
| C-O | O[CH]CB(O)O + phenoxy radical, [O]c1ccccc1 | 3.083 |

CSc1ccc(-c2ccccc2)s1

| bond | radicals formed | bond dissociation enthalpy (eV) |
| --- | --- | --- |
| C-C | CSc1cc[c]s1 + phenyl radical, [c]1ccccc1 | 5.309 |
| C-H | CSc1[c]cc(-c2ccccc2)s1 + hydrogen atom, [H] | 5.028 |
| C-H | CSc1c[c]c(-c2ccccc2)s1 + hydrogen atom, [H] | 4.976 |
| C-H | CSc1ccc(-c2cc[c]cc2)s1 + hydrogen atom, [H] | 4.904 |
| C-H | CSc1ccc(-c2c[c]ccc2)s1 + hydrogen atom, [H] | 4.887 |
| C-H | CSc1ccc(-c2[c]cccc2)s1 + hydrogen atom, [H] | 4.883 |
| C-H | [CH2]Sc1ccc(-c2ccccc2)s1 + hydrogen atom, [H] | 4.101 |
| C-S | C[S] + [c]1ccc(-c2ccccc2)s1 | 3.948 |
| C-S | methyl radical, [CH3] + [S]c1ccc(-c2ccccc2)s1 | 2.606 |

C=CC(=O)OCOC(F)(F)F

| bond | radicals formed | bond dissociation enthalpy (eV) |
| --- | --- | --- |
| C-F | C=CC(=O)OCO[C](F)F + fluorine atom, [F] | 5.557 |
| C-H | C=[C]C(=O)OCOC(F)(F)F + hydrogen atom, [H] | 4.894 |
| C-H | [CH]=CC(=O)OCOC(F)(F)F + hydrogen atom, [H] | 4.874 |
| C-C | vinyl radical, [CH]=C + O=[C]OCOC(F)(F)F | 4.580 |
| C-H | C=CC(=O)O[CH]OC(F)(F)F + hydrogen atom, [H] | 4.381 |
| C-O | C=CC(=O)OC[O] + F[C](F)F | 4.370 |
| C-O | [CH2]OC(=O)C=C + [O]C(F)(F)F | 4.265 |
| C-O | C=C[C]=O + [O]COC(F)(F)F | 4.179 |
| C-O | C=CC([O])=O + [CH2]OC(F)(F)F | 3.942 |

CC(=O)Nc1cccc(S(C)(=O)=O)n1

| bond | radicals formed | bond dissociation enthalpy (eV) |
| --- | --- | --- |
| C-H | CC(=O)Nc1cc[c]c(S(C)(=O)=O)n1 + hydrogen atom, [H] | 5.069 |
| C-H | CC(=O)Nc1[c]ccc(S(C)(=O)=O)n1 + hydrogen atom, [H] | 4.964 |
| C-H | CC(=O)Nc1c[c]cc(S(C)(=O)=O)n1 + hydrogen atom, [H] | 4.890 |
| C-N | CC([NH])=O + CS(=O)(=O)c1ccc[c]n1 | 4.855 |
| N-H | CC(=O)[N]c1cccc(S(C)(=O)=O)n1 + hydrogen atom, [H] | 4.562 |
| C-H | [CH2]S(=O)(=O)c1cccc(NC(C)=O)n1 + hydrogen atom, [H] | 4.540 |
| C-H | [CH2]C(=O)Nc1cccc(S(C)(=O)=O)n1 + hydrogen atom, [H] | 4.251 |
| C-C | methyl radical, [CH3] + CS(=O)(=O)c1cccc(N[C]=O)n1 | 3.879 |
| C-N | acetyl radical, C[C]=O + CS(=O)(=O)c1cccc([NH])n1 | 3.830 |
| C-S | CC(=O)Nc1ccc[c]n1 + C[S](=O)=O | 3.334 |
| C-S | CC(=O)Nc1cccc([S](=O)=O)n1 + methyl radical, [CH3] | 3.143 |

[N-]=[N+]=CC1CC(N)CO1

| bond | radicals formed | bond dissociation enthalpy (eV) |
| --- | --- | --- |
| N-H | [N-]=[N+]=CC1CC([NH])CO1 + hydrogen atom, [H] | 4.354 |
| C-H | [N-]=[N+]=CC1[CH]C(N)CO1 + hydrogen atom, [H] | 4.263 |
| C-H | [N-]=[N+]=[C]C1CC(N)CO1 + hydrogen atom, [H] | 4.212 |
| C-H | [N-]=[N+]=CC1CC(N)[CH]O1 + hydrogen atom, [H] | 4.055 |
| C-H | [N-]=[N+]=CC1C[C](N)CO1 + hydrogen atom, [H] | 3.999 |
>>>

# To do
Copy the lines before this from the one with "[N-]=[N+]=[C]C1CC(N)CO1" on.

# Result
| C-H | [N-]=[N+]=[C]C1CC(N)CO1 + hydrogen atom, [H] | 4.212 |
| C-H | [N-]=[N+]=CC1CC(N)[CH]O1 + hydrogen atom, [H] | 4.055 |
| C-H | [N-]=[N+]=CC1C[C](N)CO1 + hydrogen atom, [H] | 3.999 |


[Trigger warning: Depression] 
          	The reason why I haven't been updating my books as often as I should is because I've been having a really bad depressive episode the last few weeks/lack of motivation for my Kny and Naruto books/school which is the kinda the main cause for the first two points. The only things I'm in the mood to write right now is HxH and kinda TOH. Even then, I'm being held back from writing those but I am going try to get at least something out tommorow for HxH. 


@secretly_judging_you oh my- thank you, thank you so so much for understanding- I really appreciate it ❤️


Jhshsjsjsjsjj don't force urseeelf
          	  We all need a break once in a while, your mental health is important and don't even think about forcing urself 


[Trigger warning: Depression] 
          The reason why I haven't been updating my books as often as I should is because I've been having a really bad depressive episode the last few weeks/lack of motivation for my Kny and Naruto books/school which is the kinda the main cause for the first two points. The only things I'm in the mood to write right now is HxH and kinda TOH. Even then, I'm being held back from writing those but I am going try to get at least something out tommorow for HxH. 


@secretly_judging_you oh my- thank you, thank you so so much for understanding- I really appreciate it ❤️


Jhshsjsjsjsjj don't force urseeelf
            We all need a break once in a while, your mental health is important and don't even think about forcing urself 


How do people find the time to write so much and write so good with school/college/work!! I envy you guys!!! 


            I write late at night when I can't sleep, then publish the chapter the next day when I can. Sometimes I bring my laptop to work and write on my breaks as well.


@-Motoya- I'm a procrastinator, so it's sometimes very difficult for me to do my assignments early! I do have my days tho! 


Just realized I reached 200+ followers, like woah, what, when did that happen.
          Thank you so so much for 200+! I love you all and I hope you all have a fantastic day! ❤️
          Little reminder to send in those requests in for my new books as well! 


Honestly, I was surprised when I found out I really liked writing for The Owl House. That book was just supposed to be writing for it whenever I feel extremely stress out but I'll happily take requests for it. I opened requests for it on Tumblr and I thought I notify all my lovely Owl House fans on here that you can request something for that book! 


Ehehehhe..! I love your kny imagines book ヾ(≧▽≦*)o


Ahh stupid wattpad notifications are broken- but I also wanted to wish you luck if you do start school (☆^ー^☆)


Ahhhhh thank you so much my dear! I really appreciate the nice comment! (*˘︶˘*).。.:*♡